A Letter from the Executive Director

OpenID and Open Government

When NIH, or NASA researchers and scientists wanted to publish a lot of information in a way that people could easily get to it and add to it, they simply built, posted and tested their ideas. Because of the groundwork laid in social media technologies, like OpenID they did not have to ask permission, or make any changes to the core operations of the Internet. My guess is other agencies will soon copy them — hundreds of thousands of computer users, then hundreds of millions, creating and sharing content and technology. That’s the Social Web or Web 2.0 or Gov 2.0.  Call it what you will — it’s on its way, today in federal, state and local agencies and around the world.

Next comes numbers from a calculation. The text continues afterwards.
____________
# Computed bond lengths and angles (isolated molecules, atoms numbered as in the SMILES, hydrogens last)

## CO[C@H]1CSC[C@H](CN)[C@H]([C@H](O)c2cn[nH]n2)[C@H]1SC

bond	length (Å)
C1-O2	1.412
O2-C3	1.426
C3-C4	1.522
C4-S5	1.813
S5-C6	1.805
C6-C7	1.540
C7-C8	1.532
C8-N9	1.463
C7-C10	1.552
C10-C11	1.546
C11-O12	1.421
C11-C13	1.497
C13:C14	1.403
C14:N15	1.330
N15:N16	1.320
N16:N17	1.325
C10-C18	1.547
C18-S19	1.828
S19-C20	1.802
C18-C3	1.528
N17:C13	1.329

angle	value (degrees)
C1-O2-C3	112.8
O2-C3-C4	108.8
O2-C3-C18	106.5
C4-C3-C18	115.5
C3-C4-S5	114.1
C4-S5-C6	99.6
S5-C6-C7	115.9
C6-C7-C8	109.2
C6-C7-C10	115.8
C8-C7-C10	117.0
C7-C8-N9	112.8
C7-C10-C11	108.2
C7-C10-C18	120.1
C11-C10-C18	110.5

## CO[C@H]1CSC[C@H](CN)[C@H]([C@H](O)c2cn[nH]n2)[C@@H]1SC

bond	length (Å)
C1-O2	1.412
O2-C3	1.412
C3-C4	1.519
C4-S5	1.805
S5-C6	1.803
C6-C7	1.534
C7-C8	1.535
C8-N9	1.471
C7-C10	1.545
C10-C11	1.539
C11-O12	1.414
C11-C13	1.495
C13:C14	1.402
C14:N15	1.334
N15:N16	1.321
N16:N17	1.324
C10-C18	1.546
C18-S19	1.826
S19-C20	1.804
C18-C3	1.545
N17:C13	1.333

angle	value (degrees)
C1-O2-C3	113.3
O2-C3-C4	107.4
O2-C3-C18	111.2
C4-C3-C18	115.7
C3-C4-S5	116.9
C4-S5-C6	99.0
S5-C6-C7	116.2
C6-C7-C8	106.2
C6-C7-C10	112.7
C8-C7-C10	119.5
C7-C8-N9	113.2
C7-C10-C11	112.0
C7-C10-C18	118.9
C11-C10-C18	111.4

* * *

Computed forces (±0.2 kcal/mol/Å), one bond to hydrogen stretched or pressed. Atoms in the order of the SMILES, hydrogens last

molecule	bond	relaxed length (Å)	length (Å)	force on H, away from its neighbour (kcal/mol/Å)	energy above the relaxed shape (kcal/mol)
CC(=O)C[C@@H]1CC[C@@H]1CCO	C7–H21	1.088	0.957	147.6	8.5
C=CO[C@@H](/C=C\CC(C)=O)[Si](C)(C)C	C13–H31	1.089	1.002	86.3	3.5
C=CCC[C@@H](C)OC(C)=O	C3–H15	1.092	1.311	-87.8	11.8
____________

Put another way, we in the open identity community are trying to design each new protocol to be both useful in its own right and a building block available to others. We do not think of protocols as finished products, and we are deliberately exposing the internal architecture to make it easy for others to gain a foothold. This was the antithesis of the attitude of the old closed networks, which actively discouraged any additions or uses they had not sanctioned.

Of course, the process for both publishing ideas and for choosing standards eventually became more formal. Our loose committee meetings are growing larger and organized into what our Foundation calls OpenID Working Groups. In the last two years these groups evolved and transformed a couple of times. It has some hierarchy and formality but not much, and it remains free and accessible to anyone.

OpenID technologies have grown up, too. But the culture that was built up in the beginning has continued to play a strong role in keeping things more open than they might have been. Ideas are accepted and sorted on their merits, with as many ideas rejected by peers as are accepted.

OpenID has a role to play in open government. We hope to help agencies collaborate and citizens interact with their government from where they are today in Google, Yahoo!, Facebook, VeriSign, Plaxo and the hundreds of other accounts they have today.

As we rebuild our economy, I do hope we keep in mind the value of openness, especially in industries that have rarely had it. Whether it’s in health care reform or energy innovation, the largest payoffs will come not from what the stimulus package pays for directly, but from the huge vistas we open up for others to explore.

Warm regards,

Don Thibeau,
Executive Director
OpenID Foundation